These types of scenarios remind me of the people in the early church who would proclaim "I am of Paul" or "I am of Appollos" (Heard a great message this week pertaining to this same idea).
+++
Reaction energies, computed (isolated molecules, 298.15 K, from a machine-learned potential, ±0.7 kcal/mol)

reaction: type | reaction enthalpy (kcal/mol) | Gibbs energy of reaction (kcal/mol) | log10 K
- COc1c[nH]c(C(=O)O)n1 → COc1c[nH]cn1 + O=C=O: loss of carbon dioxide | -1.6 | -12.6 | 9.2
- COc1c[nH]c(C(=O)O)n1 + ClCl → O=C(O)c1nc(OCCl)c[nH]1 + Cl: chlorination of a saturated carbon | -29.7 | -28.9 | 21.1
- COc1c[nH]c(C(=O)O)n1 + CN → CNC(=O)c1nc(OC)c[nH]1 + O: condensation of the acid with methylamine | -10.5 | -10.3 | 7.6
- COc1c[nH]c(C(=O)O)n1 + ClCl → COc1nc(C(=O)O)[nH]c1Cl + Cl: chlorination of the aromatic ring | -24.5 | -24.2 | 17.7
- COc1c[nH]c(C(=O)O)n1 + CO → COC(=O)c1nc(OC)c[nH]1 + O: esterification with methanol | -3.6 | -2.6 | 1.9
- COc1c[nH]c(C(=O)O)n1 + O[N+](=O)[O-] → COc1nc(C(=O)O)[nH]c1[N+](=O)[O-] + O: nitration of the aromatic ring with nitric acid | -25.0 | -23.6 | 17.3
- COc1c[nH]c(C(=O)O)n1 + C → COc1c[nH]c(C)n1 + O=CO: exchange of groups with methane | 10.1 | 6.9 | -5.0
- COc1c[nH]c(C(C)(C)C)n1 + ClCl → COc1c[nH]c(C(C)(C)CCl)n1 + Cl: chlorination of a saturated carbon | -29.7 | -29.0 | 21.2
- COc1c[nH]c(C(C)(C)C)n1 + C → CC(C)C + COc1c[nH]c(C)n1: exchange of groups with methane | 4.2 | 1.6 | -1.2
- COc1c[nH]c(C(C)(C)C)n1 + ClCl → CC(C)(C)c1nc(OCCl)c[nH]1 + Cl: chlorination of a saturated carbon | -31.9 | -30.8 | 22.6
- COc1c[nH]c(C(C)(C)C)n1 + O[N+](=O)[O-] → COc1nc(C(C)(C)C)[nH]c1[N+](=O)[O-] + O: nitration of the aromatic ring with nitric acid | -31.5 | -29.6 | 21.7
- COc1c[nH]c(C(C)(C)C)n1 + ClCl → COc1nc(C(C)(C)C)[nH]c1Cl + Cl: chlorination of the aromatic ring | -26.2 | -25.7 | 18.9
- COc1c[nH]c(C(C)(C)C)n1 + C → CC + COc1c[nH]c(C(C)C)n1: exchange of groups with methane | 4.5 | 3.1 | -2.2
- COc1c[nH]c(C(C)=O)n1 + ClCl → COc1c[nH]c(C(=O)CCl)n1 + Cl: chlorination of a saturated carbon | -23.8 | -23.0 | 16.9
- COc1c[nH]c(C(C)=O)n1 + [H][H] → COc1c[nH]c(C(C)O)n1: hydrogenation of the C=O bond | -9.6 | -0.8 | 0.6
- COc1c[nH]c(C(C)=O)n1 + ClCl → COc1nc(C(C)=O)[nH]c1Cl + Cl: chlorination of the aromatic ring | -25.0 | -24.7 | 18.1
- COc1c[nH]c(C(C)=O)n1 + C → CC + COc1c[nH]c(C=O)n1: exchange of groups with methane | 10.7 | 10.5 | -7.7
- COc1c[nH]c(C(C)=O)n1 + C#N → COc1c[nH]c(C(C)(O)C#N)n1: addition of hydrogen cyanide to the carbonyl group | -4.1 | 7.5 | -5.5
- COc1c[nH]c(C(C)=O)n1 + CN → CN=C(C)c1nc(OC)c[nH]1 + O: imine formation with methylamine | -1.7 | -0.4 | 0.3
- COc1c[nH]c(C(C)=O)n1 + O[N+](=O)[O-] → COc1nc(C(C)=O)[nH]c1[N+](=O)[O-] + O: nitration of the aromatic ring with nitric acid | -26.2 | -24.7 | 18.1
- COc1c[nH]c(C(C)=O)n1 + CO → COc1c[nH]c(C(C)(O)OC)n1: addition of methanol to the carbonyl group | -5.0 | 8.6 | -6.3
+++
On one hand I find nothing wrong with creating new organizations, on the other, it is a shame that they are usually formed out of dissension and strife between
opposing parties. When one organization is restricted in fellowship with another, the body of Christ seems to be less compacted, less fitly joined together. A split in opinion is one thing, a split in fellowship is another. (I am sure that there are examples of organizational splits that were for the good, such as one organization held a belief that was found to contradict
plainly stated scripture and refused to change, and making that change was a salvation issue as clearly depicted, word for word in the bible.)
If I had three hands, I would also say, on the other, other hand

, I don't like the idea of organizations at all. But as I can come up with no better way to keep things going without organizations, I must tolerate them. (In my opinion, organizations are inherently doomed to failure, or more precisely, erosion of effectiveness. )
Since I have time, I might as well spend some of it on an explanation. I'll keep it short and simple. All organizations start out with a person or persons with good intentions and some degree of new found truth (or in some cases new found error, but we won't go there today). When that person or persons pass on, the organization is handed over to the next generation who may not hold all of the original intentions of the founder(s). Eventually the organization becomes a symbol of what it was once intended to be. The leaders erect "walls" around their founder's beliefs to ensure no other outside "incorrect" doctrines pollute their original founders standard. Having erected these "walls", further truth revealed by God to a new generation has a much harder time being brought to light in said organization because of said organization's pre-erected "walls". When a further truth is discovered, dissension in the name of preserving the founder's beliefs arise, inevitably causing division/splits. This is the pattern.
If we do not know God fully, in every aspect, seeing as we "see through a glass darkly", how can we profess to be the end all to be all? How can we say, "what this organization established years ago is what we believe, here are our articles, there is nothing more"? God will always reveal new truths, or at least new to us, for we have no idea how much we may have lost since the early church under the original 12 apostles. (We have God's preserved word, but we may not have all of the understanding that the early church had concerning God's preserved word. If we did have such understanding preserved, there would not be Oneness vs. Trinity today.)
(simulation data from elsewhere)
+++
## Computed isomers of C10H17F2NO2 (isolated molecules, 298.15 K, ±1 kJ/mol)

isomer	enthalpy above the lowest of these (kJ/mol)
CCO[C@@H]1C[C@H]2CCO[C@H]2N(C(F)F)C1	0.0
CCO[C@@H]1C[C@@H]2CCO[C@@H]2N(C(F)F)C1	6.0
CCO[C@@H]1C[C@@H]2CCO[C@H]2N(C(F)F)C1	18.4
CCO[C@@H]1C[C@H]2CCO[C@@H]2N(C(F)F)C1	18.4

* * *

Geometry of CC(C)[C@@]1(C)C[C@H]1N(C=O)C[C@]1(C)CS1, C12H21NOS, calculated (isolated molecules, Å, at the energy minimum)

Rotational constants (GHz): 0.889, 0.335, 0.282

36
CC(C)[C@@]1(C)C[C@H]1N(C=O)C[C@]1(C)CS1 C12H21NOS
C 1.6947 -0.4061 2.8608
C 0.2695 -0.3316 2.3172
C -0.7187 -0.7017 3.4213
C 0.0618 -1.2090 1.0909
C 0.6154 -2.6125 1.1663
C -1.2308 -1.0388 0.3474
C 0.0506 -0.6039 -0.3034
N 0.2433 0.7986 -0.5326
C 1.4564 1.3664 -0.2948
O 1.7692 2.5046 -0.5851
C -0.7349 1.5375 -1.3094
C -0.7445 1.1634 -2.7769
C 0.5797 1.2766 -3.4869
C -1.9744 1.5018 -3.5256
S -1.7798 -0.2776 -3.2268
H 1.8932 -1.3883 3.2912
H 1.8358 0.3334 3.6483
H 2.4441 -0.2228 2.0921
H 0.0669 0.7005 2.0194
H -1.7489 -0.6118 3.0799
H -0.5628 -1.7286 3.7554
H -0.5873 -0.0505 4.2854
H 0.2228 -3.1406 2.0362
H 1.7031 -2.6105 1.2327
H 0.3338 -3.1818 0.2812
H -1.7350 -1.9046 -0.0552
H -1.8834 -0.2445 0.6827
H 0.4241 -1.2490 -1.0920
H 2.1429 0.6742 0.2105
H -1.7269 1.3737 -0.8893
H -0.4705 2.5916 -1.2187
H 0.9752 2.2870 -3.3738
H 1.3080 0.5866 -3.0631
H 0.4629 1.0442 -4.5430
H -2.7894 1.9660 -2.9857
H -1.8662 1.8081 -4.5567

* * *

Computed positions (Å) and forces (eV/Å, ±0.009), distorted molecules. Atoms in the order of the SMILES, hydrogens last

## O=C(O)N(OC(F)(F)F)[N+](=O)[O-]

Energy above the relaxed shape: 0.758 eV

atom x y z Fx Fy Fz
O1 2.212 -0.573 0.607 -3.958 0.472 0.906
C2 1.053 -0.468 1.059 5.746 -1.211 1.224
O3 0.840 -0.597 2.379 -2.705 0.487 -1.106
N4 -0.029 -0.116 0.258 -1.136 -0.105 -1.747
O5 0.309 -0.294 -1.070 -0.514 0.729 0.130
C6 0.181 0.937 -1.734 4.699 -1.500 -1.535
F7 1.119 1.830 -1.317 -1.072 -1.045 -0.161
F8 -0.941 1.445 -1.696 -3.848 1.745 0.992
F9 0.436 0.615 -3.008 0.359 0.072 0.509
N10 -1.402 -0.730 0.508 0.078 1.930 0.213
O11 -2.098 -0.973 -0.430 0.756 -0.432 0.299
O12 -1.707 -0.575 1.678 -0.351 -0.854 0.077
H13 -0.173 -0.476 2.491 1.948 -0.292 0.196

## O=C/C=C\C=N\OC(F)(F)F

Energy above the relaxed shape: 5.394 eV

atom x y z Fx Fy Fz
O1 0.527 -2.832 0.952 -2.515 2.307 2.701
C2 1.212 -2.826 -0.009 1.582 -5.055 -1.618
C3 1.479 -1.889 -1.087 -11.913 4.752 13.976
C4 1.007 -0.681 -0.776 1.414 5.231 -7.200
C5 0.032 -0.126 0.053 -1.949 4.578 0.552
N6 -0.502 1.127 -0.038 3.940 -3.469 -3.180
O7 -1.269 1.592 0.954 -0.447 -4.186 -0.971
C8 -1.750 2.747 0.525 4.164 3.271 3.975
F9 -2.382 3.039 1.684 -2.632 1.317 -2.139
F10 -0.552 3.604 0.774 -2.311 -0.373 -2.276
F11 -2.220 2.898 -0.709 0.101 -0.095 2.799
H12 1.612 -3.875 -0.071 1.051 0.617 -1.223
H13 2.066 -2.152 -1.638 11.468 -4.387 -11.529
H14 1.289 0.192 -1.666 -0.545 -2.244 2.476
H15 -0.210 -0.681 0.835 -1.410 -2.265 3.657

## O=C[C@H](/C=C/c1ccco1)c1ccc(F)cc1

Energy above the relaxed shape: 2.663 eV

atom x y z Fx Fy Fz
O1 2.458 0.304 -2.461 -0.005 0.044 0.061
C2 1.541 0.585 -1.731 -0.060 -0.077 -0.168
C3 1.406 0.098 -0.302 -0.090 -0.118 -0.314
C4 0.226 -0.824 -0.162 3.956 4.382 8.071
C5 -0.475 -1.497 -0.874 0.925 -1.339 -14.367
C6 -1.488 -2.361 -1.030 -2.809 -2.022 1.956
C7 -2.196 -3.088 -1.940 0.273 0.171 -0.334
C8 -3.191 -3.802 -1.203 0.091 0.072 -0.047
C9 -3.013 -3.455 0.094 0.083 0.122 0.343
O10 -1.982 -2.578 0.222 -1.640 -1.258 0.658
C11 1.296 1.313 0.595 -0.025 -0.042 0.007
+++
As I said earlier, I have no better alternative to organizations, so I tolerate them. But I do expect splits once in a while, since that is the pattern. But, knowing that these splits are going to happen is kind of like legal spiritual "inside trading", lol. Since we know they are going to happen, and that they are most likely happening because of 1) a new truth has been revealed, or 2) a new deceit is on the loose, just knowing that one of these two options are taking place gives us a wake up call to pay close attention and TRULY consider both sides of the argument, comparing both to scripture, not just follow inbred loyalties. Some people just stick where they are because they like tradition, others leave where they are due to spite, but some of us see what is happening and take this opportunity to either dodge a false doctrine or gain a new revelation!
So, to make a long story longer, I may not exactly
like organizations, but lacking a better alternative, I can adapt to them and use their weaknesses to my advantage, as can all of us who truly seek God and not seek to uphold tradition for tradition's sake.
(On another side, side, side note [lol], I usually don't give
this type of opinion, since it really doesn't focus on the word of God, but you have all been most kind so far, I feel I might survive giving out an off the cuff thought

God Bless